| Assignment Record � Rev. Christian Roy
'''
Enthalpies of isomers of C8H9N3O, computed (gas phase, 298.15 K, ±0.02 eV):

isomer	ΔH relative to the lowest isomer listed (eV)
NC(=O)c1ccnc(C2CC2)n1	0.000
CN(C)c1nc2cnccc2o1	0.290
O/N=C/c1cc2c(nn1)CCC2	2.346

-----

**Conformers, computed (gas phase, atoms numbered as in the SMILES, hydrogens last, ±0.4 kJ/mol)**

N[C@](O)([SiH3])Cc1cccs1:

conformer: shape | relative energy (kJ/mol)
- 1: H11-N1-C2-O3 50°; N1-C2-O3-H13 64°; N1-C2-C5-C6 -60°; C2-C5-C6-C7 94° | 0.0
- 2: H11-N1-C2-O3 57°; N1-C2-O3-H13 180°; N1-C2-C5-C6 176°; C2-C5-C6-C7 -98° | 1.8
- 3: H11-N1-C2-O3 -173°; N1-C2-O3-H13 43°; N1-C2-C5-C6 70°; C2-C5-C6-C7 92° | 8.2
- 4: H11-N1-C2-O3 64°; N1-C2-O3-H13 -65°; N1-C2-C5-C6 171°; C2-C5-C6-C7 69° | 9.0
- 5: H11-N1-C2-O3 -74°; N1-C2-O3-H13 -36°; N1-C2-C5-C6 -49°; C2-C5-C6-C7 -72° | 10.1

C=C[C@H]1O[C@@H]1Oc1ccccc1:

- 1: C1-C2-C3-O4 140°; O4-C5-O6-C7 84°; C5-O6-C7-C8 163° | 0.0
- 2: C1-C2-C3-O4 1°; O4-C5-O6-C7 86°; C5-O6-C7-C8 -21° | 0.4
- 3: C1-C2-C3-O4 144°; O4-C5-O6-C7 -162°; C5-O6-C7-C8 -170° | 6.5
- 4: C1-C2-C3-O4 -4°; O4-C5-O6-C7 -165°; C5-O6-C7-C8 -171° | 6.7

-----

A distorted molecule, calculated positions (Å), displacements from the relaxed shape (Å), forces (meV/Å, ±9) and work on the way back, half of force times distance (meV). Atoms in the order of the SMILES, hydrogens last

COC(=O)[C@H]1NC(=O)[C@@H]1Oc1ccccc1

atom x y z dx dy dz Fx Fy Fz work
C1 3.196 1.468 2.441 -0.143 -0.133 0.060 3846 1619 -1919 440
O2 2.565 1.473 1.143 -0.092 0.136 -0.004 1026 -4087 413 326
C3 2.798 0.144 0.654 -0.106 0.009 0.031 -4353 5537 -3463 -202
O4 3.521 -0.664 0.963 -0.130 0.018 -0.131 5566 -4340 4476 694
C5 2.065 -0.167 -0.566 -0.034 -0.104 0.071 -1114 9053 -2137 528
N6 2.341 -1.223 -1.285 0.032 0.118 0.008 1177 -10760 -3593 630
C7 1.005 -1.922 -1.190 -0.020 -0.129 -0.034 664 3348 1424 247
O8 0.434 -2.904 -1.567 -0.036 -0.093 -0.100 1302 758 123 65
C9 0.623 -0.386 -0.420 0.000 0.098 -0.005 -1861 -3804 2248 192
O10 -0.236 0.303 -1.185 0.042 -0.091 -0.169 -2451 2505 99 174
C11 -1.605 0.252 -0.738 0.006 0.067 0.005 1624 -9022 -1720 302
C12 -2.159 -1.232 -0.717 -0.030 -0.169 -0.296 -8644 14568 1620 1341
C13 -3.619 -1.272 -0.164 -0.124 -0.096 0.005 9208 5696 -4138 855
C14 -4.392 -0.253 -0.117 -0.063 -0.183 0.134 1824 8626 -2303 1001
C15 -3.774 1.300 -0.570 0.019 0.130 0.022 6702 -13437 3543 771
C16 -2.421 1.294 -0.854 0.013 -0.009 -0.018 -1747 4200 613 36
H17 3.118 2.469 2.658 0.079 -0.132 -0.013 -1053 2170 1592 195
H18 2.816 0.781 3.149 -0.228 -0.094 0.016 -251 -648 439 -63
H19 4.404 1.530 2.338 -0.010 -0.017 0.105 -2630 -1359 118 -31
H20 2.145 0.798 -1.351 -0.036 -0.008 -0.064 -31 -1527 2295 67
H21 3.190 -1.916 -1.360 0.028 -0.076 0.126 -1710 2611 479 93
H22 0.305 -0.423 0.695 -0.063 0.245 0.063 267 -159 -1704 82
H23 -1.652 -1.957 -0.576 -0.157 -0.019 -0.169 6768 -9126 1196 546
H24 -3.901 -2.103 0.051 0.002 0.043 -0.028 -3519 -9881 2391 249
H25 -5.403 -0.245 -0.095 -0.016 -0.074 -0.036 -2896 -218 822 -16
H26 -4.416 1.881 -0.801 0.017 -0.156 -0.138 -7619 7915 -2475 511
H27 -1.939 2.267 -0.994 0.058 0.011 0.100 -97 -238 -436 26

Sum of the work: 9058 meV. Energy above the relaxed shape: 9536 meV
'''
-- end --
The Bishopaccountability.org
January 6, 2014
The Camden Diocese has bought this Woodbury house from Rowan University for $500,000.
Summary of Case: Rev. Christian Roy was ordained a priest of the Portland, ME diocese in 1975. He served as an assistant at parishes in Augusta, Biddeford and Sanford, pastored parishes in Rockland and Belfast, and was a chaplain at Maine State Prison. Roy was also the diocese's Catholic Scouting chaplain from 1981-1993. In 1993 Roy was removed from active ministry after an allegation surfaced that he had sexually abused a minor form 1983-1990. In 1994 he was sued by a woman who claimed Roy had a sexual relationship with her husband during the time the couple was seeing Roy for marriage counseling. Roy was laicized in 2006.
Sources: Official Catholic Directory (New York: P.J. Kenedy and Sons, 1976-1993)
• Wife Sues Priest, Portland Diocese, Suit Claims Cleric, Husband Had Affair, Bangor Daily News (Maine), November 7, 1994
• Vatican Punishes Three Priests Accused of Sexual Abuse, By Clarke Canfield, The Associated Press, carried in Boston.com, February 28, 2006
• Former Local Priest Removed, The Courier-Gazette, March 2, 2006
• Locals Express Mixed Feelings about Priests, By Trevor Maxwell, Kennebec Journal (Augusta, Maine), March 1, 2006
• For Some Maine Parishioners, News Brings Shock, Resignation, By Trevor Maxwell, Portland Press Herald [Maine], March 1, 2006
-- a table of results --
+++
## Bond lengths and angles of Br[C@@H](CCc1ccco1)c1ccccc1, calculated (gas phase, atoms numbered as in the SMILES, hydrogens last)

bond: length (Å)
Br1-C2: 1.974
C2-C3: 1.519
C3-C4: 1.529
C4-C5: 1.484
C5:C6: 1.357
C6:C7: 1.434
C7:C8: 1.353
C8:O9: 1.362
C2-C10: 1.498
C10:C11: 1.392
C11:C12: 1.392
C12:C13: 1.389
C13:C14: 1.393
C14:C15: 1.387
O9:C5: 1.366
C15:C10: 1.396

angle: value (degrees)
Br1-C2-C3: 109.7
Br1-C2-C10: 109.8
C3-C2-C10: 113.2
C2-C3-C4: 114.1
C3-C4-C5: 112.4
C4-C5-C6: 133.7
C4-C5-O9: 116.3
C6-C5-O9: 109.9
C5-C6-C7: 106.5
C6-C7-C8: 106.0
C7-C8-O9: 110.6
C8-O9-C5: 107.0
C2-C10-C11: 119.5
C2-C10-C15: 121.3

-----

Calculated geometry of C[Si](C)(C)C[C@H]1C[C@@H]2CCC[C@]2(N)C1, C12H25NSi (isolated molecules, Å, at the energy minimum)

Rotational constants (GHz): 1.184, 0.307, 0.299

39
C[Si](C)(C)C[C@H]1C[C@@H]2CCC[C@]2(N)C1 C12H25NSi
H 1.8896 -1.0604 2.2843
H 1.6698 -2.5566 3.1894
Si -0.3412 -2.0863 1.8301
C -0.7043 0.1876 0.0561
H 1.0422 2.7591 -3.4954
H 2.6282 2.6256 -0.3809
C -1.2660 -0.5472 1.2703
C 0.7029 0.7627 0.2240
H -0.6765 -3.3374 -0.2895
H -2.3655 -3.4376 2.3273
H 0.8870 -1.0753 3.7334
C -0.5808 2.1855 -1.3166
H 1.1655 0.0041 -2.2026
C -1.4986 1.4354 -0.3478
H 0.7488 1.3107 1.1717
H -1.3326 0.1502 2.1141
C 0.1820 -3.0795 0.3332
H 1.4898 0.0053 0.2403
H 0.7250 1.2173 -4.3012
H -1.2212 0.8144 -2.8639
C 1.4113 1.0695 -2.2180
C -0.7655 1.8069 -2.7952
N 1.7041 2.9194 -0.6759
C 1.1669 -1.6496 2.8484
C 0.6542 1.7496 -3.3535
H -0.9882 -3.9975 3.2756
C 0.8733 1.7447 -0.9469
H -2.4704 1.1964 -0.7832
H -2.2969 -0.8509 1.0548
C -1.4919 -3.1089 2.8921
H -1.8470 -2.5339 3.7490
H 0.8869 -2.5231 -0.2872
H -0.6931 -0.5013 -0.7966
H -1.4162 2.5019 -3.3247
H 2.4954 1.1632 -2.2901
H -0.6668 3.2668 -1.2037
H -1.6790 2.0312 0.5518
H 0.6669 -4.0100 0.6326
H 1.3117 3.4479 0.0946

-----

Effects of one substituent (computed, gas phase, 298.15 K, ±2 kJ/mol)

Bond dissociation enthalpy

substituent,molecule,product,bond dissociation enthalpy (kJ/mol)
cyclopropyl,O=C(NCC1CC1)c1ccccc1,O=C([N]CC1CC1)c1ccccc1 + [H],443.0
methyl,CCNC(=O)c1ccccc1,CC[N]C(=O)c1ccccc1 + [H],444.0
bromo,O=C(NCBr)c1ccccc1,O=C([N]CBr)c1ccccc1 + [H],447.3
ethynyl,C#CCNC(=O)c1ccccc1,C#CC[N]C(=O)c1ccccc1 + [H],447.8
trifluoromethyl,O=C(NCC(F)(F)F)c1ccccc1,O=C([N]CC(F)(F)F)c1ccccc1 + [H],448.6
methoxy,COCNC(=O)c1ccccc1,COC[N]C(=O)c1ccccc1 + [H],448.8
chloro,O=C(NCCl)c1ccccc1,O=C([N]CCl)c1ccccc1 + [H],452.6
acetyl,CC(=O)CNC(=O)c1ccccc1,CC(=O)C[N]C(=O)c1ccccc1 + [H],453.0
methoxycarbonyl,COC(=O)CNC(=O)c1ccccc1,COC(=O)C[N]C(=O)c1ccccc1 + [H],455.2
methylsulfonyl,CS(=O)(=O)CNC(=O)c1ccccc1,CS(=O)(=O)C[N]C(=O)c1ccccc1 + [H],455.4
acetoxy,CC(=O)OCNC(=O)c1ccccc1,CC(=O)OC[N]C(=O)c1ccccc1 + [H],456.0
nitro,O=C(NC[N+](=O)[O-])c1ccccc1,O=C([N]C[N+](=O)[O-])c1ccccc1 + [H],458.9

substituent,molecule,product,bond dissociation enthalpy (kJ/mol)
vinyl,C=CC(C)CCC#N,C=C[CH]CCC#N + [CH3],319.2
formyl,CC(C=O)CCC#N,[CH3] + N#CCC[CH]C=O,340.2
dimethylamino,CC(CCC#N)N(C)C,[CH3] + CN(C)[CH]CCC#N,341.2
methylthio,CSC(C)CCC#N,CS[CH]CCC#N + [CH3],345.8
carboxy,CC(CCC#N)C(=O)O,[CH3] + N#CCC[CH]C(=O)O,353.1
hydroxy,CC(O)CCC#N,[CH3] + N#CCC[CH]O,366.8
isopropyl,CC(C)C(C)CCC#N,CC(C)[CH]CCC#N + [CH3],367.4
benzyl,CC(CCC#N)Cc1ccccc1,[CH3] + N#CCC[CH]Cc1ccccc1,372.8
chloro,CC(Cl)CCC#N,[CH3] + N#CCC[CH]Cl,375.2
bromo,CC(Br)CCC#N,[CH3] + N#CCC[CH]Br,378.6
phosphonooxy,CC(CCC#N)OP(=O)(O)O,[CH3] + N#CCC[CH]OP(=O)(O)O,381.6
trifluoromethyl,CC(CCC#N)C(F)(F)F,[CH3] + N#CCC[CH]C(F)(F)F,384.0

Proton affinity
+++
The piece goes on here.
• Bishop Names Accused Priests, By Judy Harrison, Bangor Daily News [Bangor ME], January 29, 2007
• Vatican Strips Ex-Priests of Authority, Associated Press, carried in Maine Today, May 30, 2008
Priests in a Parish: We use the following convention to show a priest's place among the clergy of a parish: 1/2 means that he is the first priest listed in the Official Catholic Directory (usually the pastor) and that there is a total of two priests at the parish. The shorthand 3/4 means that the priest is listed third on a four-priest roster. See our sample page from the Directory.
Note: The Official Catholic Directory aims to report the whereabouts of Catholic priests in the United States on January 1 of the Directory's publication year. Our working assumption is that a priest listed in the Directory for a given year was at the same assignment for part of the previous year as well. However, Kenedy and Sons will sometimes accept updates well into the year of publication. Diocesan clergy records are rarely available to correct this information. The Directory is also sometimes misleading or wrong. We have tried to create an accurate assignment record, given the source materials and their limitations. Assignment records are a work in progress and we are always improving the records that we post. Please email us with new information and corrections.
The article is interrupted here by calculated results:
/*
Electron affinities of radicals, computed (gas phase, 298.15 K, from a machine-learned potential, ±0.5 kcal/mol)

| radical | anion | electron affinity (kcal/mol) |
| --- | --- | --- |
| [O]C(CBr)CC(F)(F)F | [O-]C(CBr)CC(F)(F)F | 66.8 |


Calculated tautomers (gas phase, 298.15 K, from a machine-learned potential, ±1.7 kJ/mol)

tautomer A: tautomer B, ΔH (A to B) (kJ/mol), ΔG (A to B) (kJ/mol), B at equilibrium (%)
COC(=O)C=C(O)OO: COC(=O)CC(=O)OO, -52, -53, >99
COC(O)=CC(=O)OO: COC(=O)CC(=O)OO, -36, -41, >99


Computed electron affinities of radicals (isolated molecules, 298.15 K, machine-learned potential, ±0.5 kcal/mol):

radical	anion	electron affinity (kcal/mol)
[CH2]C(=O)COC(=O)C(C)N	[CH2-]C(=O)COC(=O)C(C)N	54.4
CC(=O)[CH]OC(=O)C(C)N	CC(=O)[CH-]OC(=O)C(C)N	45.7
C[C](N)C(=O)OCC(C)=O	CC(=O)COC(=O)[C-](C)N	30.0
CC(=O)COC(=O)C(C)[NH]	CC(=O)COC(=O)C(C)[NH-]	36.7
*/
Back to the article.
This assignment record collates Roy's career history as it is represented in the Official Catholic Directory with allegations as reported in the media. We make no representation regarding the truth of the allegation we report, and we remind our readers that the U.S. legal system presumes that a person accused of or charged with a crime is innocent until proven guilty. Similarly, individuals who may be defendants in civil actions are presumed not to be liable for such claims unless a plaintiff proves otherwise. Admissions of guilt or liability are not typically a part of civil or private settlements. For more information, see our posting policy.
This assignment record was last updated on Jan. 6, 2014